**Input**
'''
Relaxed crystal structure (calculated, ±0.03 eV per atom)

### MnCr3O8
Space group Cmc2_1 (No. 36), 48 atoms in the conventional cell
Cell: a = 5.742 Å, b = 9.845 Å, c = 8.686 Å
Mn ×4 at 0.5000 0.3399 0.5185; neighbours 6 O at 1.85–1.95 Å
Cr ×8 at 0.2492 0.4162 0.7998; neighbours 6 O at 1.80–1.98 Å
Cr ×4 at 0.5000 0.1693 0.7773; neighbours 6 O at 1.82–2.02 Å
O ×8 at 0.2573 0.4219 0.3965; neighbours 2 Cr at 1.80–2.02 Å, 1 Mn at 1.93 Å
O ×4 at 0.5000 0.4766 0.6645; neighbours 1 Mn at 1.85 Å, 2 Cr at 1.95 Å
O ×4 at 0.5000 0.3235 0.9046; neighbours 3 Cr at 1.88–1.93 Å
O ×4 at 0.5000 0.0019 0.6871; neighbours 3 Cr at 1.82–1.93 Å
O ×8 at 0.2848 0.2625 0.6539; neighbours 1 Mn at 1.87 Å, 2 Cr at 1.88–1.98 Å
O ×4 at 0.5000 0.8228 0.8898; neighbours 2 Cr at 1.87 Å, 1 Mn at 1.95 Å
Volume 122.7 Å³ per formula unit, formation energy -22.41 eV per formula unit
'''

**To do**
Copy the lines further up from the one with "0.2573 0.4219" on.

**Result**
O ×8 at 0.2573 0.4219 0.3965; neighbours 2 Cr at 1.80–2.02 Å, 1 Mn at 1.93 Å
O ×4 at 0.5000 0.4766 0.6645; neighbours 1 Mn at 1.85 Å, 2 Cr at 1.95 Å
O ×4 at 0.5000 0.3235 0.9046; neighbours 3 Cr at 1.88–1.93 Å
O ×4 at 0.5000 0.0019 0.6871; neighbours 3 Cr at 1.82–1.93 Å
O ×8 at 0.2848 0.2625 0.6539; neighbours 1 Mn at 1.87 Å, 2 Cr at 1.88–1.98 Å
O ×4 at 0.5000 0.8228 0.8898; neighbours 2 Cr at 1.87 Å, 1 Mn at 1.95 Å
Volume 122.7 Å³ per formula unit, formation energy -22.41 eV per formula unit